Shining Rainbows

I am bright shining rainbows. I am the light at the end of the tunnel. I am the “there’s always a positive side!” That’s who I am. That’s who I’ve programmed myself to be.

But this year was rain cloud after rain cloud after rain cloud. It was darkness and a never ending trek through the wilderness. It was asking God, “When will this come to an end?”

Because if it was up to me everything would be covered in glitter and sparkles and magic. There would be rays of light and the sun would shine so brightly all day long. That’s the world I want to live in. That’s the world my head lives in.

But the reality is, that sometimes things just suck. Sometimes a man eats a bat on accident and causes a worldwide sickness. Sometimes a president who doesn’t believe in science takes no action, and thousands upon thousands die. Sometimes the year 2020 exists and it throws punch after punch right in the gut.

And when you’re right in the middle of it, it’s hard to see a way out. It feels impossible. It feels like there’s absolutely no other solution.

But there is a relentless hope that anchors my soul. A hope that keeps fighting and fighting to be known.

[numbers from a calculation, not part of this text]
/*
Isostructural Mg6MNb, M = Ti, V, Mn and Fe, Amm2 (No. 38) (computed, from a machine-learned potential, ±0.05 eV/atom)

compound,a (Å),b (Å),c (Å),volume per formula unit (Å³),M–Nb distance (Å),formation energy (eV/atom)
Mg6TiNb,4.862,6.065,11.157,164.5,2.71,0.170
Mg6VNb,4.825,6.013,11.034,160.1,2.72,0.235
Mg6MnNb,4.870,6.065,10.966,161.9,2.81,0.180
Mg6FeNb,4.776,5.985,10.936,156.3,2.72,0.224


Isostructural Mg6MMo, M = V, Mn, Fe and Zn, Amm2 (No. 38)

compound: Mg6VMo, Mg6MnMo, Mg6FeMo, Mg6ZnMo
a (Å): 4.901, 4.878, 4.812, 4.825
b (Å): 5.839, 6.002, 5.873, 5.978
c (Å): 10.825, 10.741, 10.660, 10.696
shortest distance from M (Å): 2.92, 2.96, 2.88, 2.93
energy of formation (eV/atom): 0.338, 0.261, 0.327, 0.205


Isostructural Mg6VE, E = Mn, Fe, Ni, Cu and Zn, Amm2 (No. 38) (±5 kJ/mol per atom)

compound,a (Å),b (Å),c (Å),energy of formation (kJ/mol)
Mg6VMn,4.945,6.056,10.826,154
Mg6VFe,4.873,5.934,10.736,215
Mg6VNi,4.788,6.013,10.566,151
Mg6VCu,4.825,6.130,10.573,149
Mg6VZn,4.895,6.101,10.756,116
*/
(end of the data)

It’s the hope that has been put through fire and trial. Often times wrung out and twisted every which way. The hope that has sustained heartbreak and tears and brokenness over and over again. This has and will always be, my silver lining.

It’s knowing that Jesus didn’t come into this world in an air-conditioned hospital room at Castle Medical. He didn’t even come in a room at all. It was a barn. With hay. Surrounded by animals.

Because in the most unlikely of places, the savior of the world was born.

And in the most unlikely of years, the savior of the world reigns light on all things. His birth reminds us that we have absolutely no idea. No way of predicting why things have happened the way they did or why things are happening the way they are or even what will happen next. But when our hope is in Him, safety will come when we least expect it.

It may come, and we may have no idea it’s arrived. It may come, and we may not know how to look for it. It may come, and we may not know what to do with it. But we can rest assured knowing that hope is coming.

So even if the rain cloud lingers over our heads, hope reminds us that the clouds will pass and make way for the rainbows. Even when it feels like everything is dark and dreary, we can dive deep and find something beautiful hidden underneath. Hope fights to tell us that the story doesn’t end with our questioning, but it keeps going on and on and on.